== Data ==
# Crystal structures (computed, from a machine-learned potential, ±0.05 eV per atom)

### Pb5P3BrO12
Space group P6_3/m (No. 176), 42 atoms in the conventional cell
Cell: a = 10.030 Å, c = 7.276 Å
P ×6 at 0.4130 0.3762 0.2500; neighbours 4 O at 1.53–1.57 Å
Pb ×6 at 0.2629 0.0101 0.2500; neighbours 5 O at 2.34–2.63 Å, 2 Br at 3.16 Å
Pb ×4 at 0.6667 0.3333 0.9947; neighbours 9 O at 2.60–2.84 Å
Br ×2 at 0.0000 0.0000 0.0000; neighbours 6 Pb at 3.16 Å
O ×6 at 0.1369 0.6495 0.2500; neighbours 1 P at 1.53 Å, 2 Pb at 2.60 Å
O ×6 at 0.5933 0.4683 0.2500; neighbours 1 P at 1.57 Å, 3 Pb at 2.34–2.61 Å
O ×12 at 0.3641 0.2713 0.0791; neighbours 1 P at 1.54 Å, 3 Pb at 2.60–2.84 Å
Volume 316.9 Å³ per formula unit, formation energy -41.84 eV per formula unit

---

### SrC20
Space group Pm-3 (No. 200), 126 atoms in the conventional cell
Cell: a = 10.988 Å
Sr ×6 at 0.0000 0.2338 0.5000; neighbours 22 C at 2.98–3.34 Å
C ×12 at 0.0646 0.0000 0.3168; neighbours 3 C at 1.42–1.44 Å, 2 Sr at 3.34 Å
C ×24 at 0.1299 0.1059 0.2760; neighbours 3 C at 1.41–1.44 Å, 1 Sr at 3.17 Å
C ×24 at 0.0653 0.2096 0.2352; neighbours 3 C at 1.41–1.44 Å, 1 Sr at 3.01 Å
C ×12 at 0.5647 0.5000 0.8179; neighbours 3 C at 1.42–1.44 Å, 1 Sr at 2.98 Å
C ×24 at 0.6299 0.6059 0.7762; neighbours 3 C at 1.42–1.44 Å, 1 Sr at 3.11 Å
C ×24 at 0.5651 0.7100 0.7353; neighbours 3 C at 1.42–1.44 Å, 1 Sr at 3.28 Å
Volume 221.1 Å³ per formula unit, formation energy 5.96 eV per formula unit

---

### LiPm2Pt
Space group Fm-3m (No. 225), 16 atoms in the conventional cell
Cell: a = 7.123 Å
Li ×4 at 0.5000 0.5000 0.5000; neighbours 8 Pm at 3.08 Å
Pm ×8 at 0.7500 0.2500 0.7500; neighbours 4 Pt at 3.08 Å, 4 Li at 3.08 Å, 6 Pm at 3.56 Å
Pt ×4 at 0.0000 0.0000 0.0000; neighbours 8 Pm at 3.08 Å
Volume 90.3 Å³ per formula unit, formation energy -2.16 eV per formula unit

---

### MgEr2Se4
Space group Pnma (No. 62), 28 atoms in the conventional cell
Cell: a = 8.053 Å, b = 7.546 Å, c = 11.751 Å
Er ×4 at 0.5646 0.2500 0.8143; neighbours 7 Se at 2.79–3.14 Å
Er ×4 at 0.5563 0.7500 0.5185; neighbours 6 Se at 2.65–2.92 Å
Mg ×4 at 0.6744 0.7500 0.8967; neighbours 4 Se at 2.43–2.59 Å
Se ×8 at 0.6239 0.9978 0.3390; neighbours 1 Mg at 2.59 Å, 4 Er at 2.87–3.14 Å
Se ×4 at 0.3818 0.7500 0.9474; neighbours 1 Mg at 2.43 Å, 2 Er at 2.65–2.83 Å
Se ×4 at 0.7384 0.2500 0.6069; neighbours 1 Mg at 2.57 Å, 3 Er at 2.79–2.81 Å
Volume 178.5 Å³ per formula unit, formation energy -12.11 eV per formula unit

* * *

## Relaxed crystal structures (calculated, from a machine-learned potential, ±5 kJ/mol per atom)

### Pr2Cu3Ge3
Space group Amm2 (No. 38), 16 atoms in the conventional cell
Cell: a = 4.146 Å, b = 4.080 Å, c = 17.622 Å
Pr ×2 at 0.0000 0.0000 0.1559; neighbours 8 Cu at 3.11–3.40 Å, 6 Ge at 3.14–3.21 Å, 6 Pr at 4.08–4.19 Å
Pr ×2 at 0.5000 0.0000 0.3626; neighbours 8 Ge at 3.10–3.40 Å, 7 Cu at 3.18–3.95 Å, 6 Pr at 4.08–4.19 Å
Cu ×2 at 0.0000 0.5000 0.2893; neighbours 3 Ge at 2.37 Å, 6 Pr at 3.11–3.18 Å
Cu ×2 at 0.5000 0.0000 0.0031; neighbours 6 Ge at 2.50–2.92 Å, 2 Cu at 2.52 Å, 4 Pr at 3.21–3.40 Å
Cu ×2 at 0.5000 0.5000 0.0868; neighbours 3 Ge at 2.41 Å, 2 Cu at 2.52 Å, 5 Pr at 3.15–3.95 Å
Ge ×2 at 0.0000 0.5000 0.4237; neighbours 3 Cu at 2.37–2.50 Å, 2 Ge at 2.60 Å, 4 Pr at 3.10 Å
Ge ×2 at 0.0000 0.5000 0.0152; neighbours 6 Cu at 2.43–2.92 Å, 2 Ge at 2.60 Å, 4 Pr at 3.21–3.40 Å
Ge ×2 at 0.5000 0.5000 0.2238; neighbours 3 Cu at 2.37–2.41 Å, 6 Pr at 3.14–3.19 Å
Volume 149.0 Å³ per formula unit, formation energy -441 kJ/mol

== Task ==
How many lines before this contain "group"?

== Answer ==
5